

Responses from millercarbon

Your system quality vs. recording quality
Well, two things. One, there are no recordings suddenly revealed to be bad by your system getting better. Mine's crazy better- and so are all my recordings. Records once though to be very run of the mill I would now have no reservations playing to... 
Can an “audiophile” ever be satisfied with a system?
Thanks. Appreciate it. But really, all I do is listen, read, think, try things out, and listen some more. Turns out every one of those steps matters. Especially "try". A number of things are dirt cheap to free.   But really, right now I am beyond ... 
Can an “audiophile” ever be satisfied with a system?
I've been satisfied with mine. Lots of times. 😂😂 
Why so obsessed with bass?
Why? You have your answer:Good bass response transforms a system.  Everything from classical to acoustic guitar sounds better.  Deeper, wider soundstage. So true. The problem is we still have lots of people who never heard good bass so have no ide... 
As much as I try, I just don't get it........
@millercarbon That was a really nice, graduated ladder of listening growth -- the audiophile's bildungsroman. Another poster here with really great ears also uses YT, but not to evaluate anything in an absolute sense; rather, he does what you d... 
How much lead and silica sand in speaker stands?
A set of mini-pucks (good for up to 25lb speakers) at $100 is $200, vs $70 for 2 sets of the springs. Actually you will probably only need 3 springs per footer, that is you will remove 4 from each one. Then with those 4 you drill 1/4" holes into M... 
How much lead and silica sand in speaker stands?
Sure, give em a try. The thing about all this stuff is, its pretty easy or at least predictable to say what will happen with something like what you did, mass loading. But anything beyond that- what mix, how much, etc- is pure trial and error. Inc... 
How much lead and silica sand in speaker stands?
Uh oh! Bolted, you say? Sorry. While that might be fine for keeping them on the stand, its not the way to go for sound. What you want is to make the stand as inert and stable as you can, and then allow the speaker to float above it. Nobsound sprin... 
K&K Phono Preamp questions.
Polarity + mute, eh? Good one.  Polarity I know. Mute I know. Polarity + mute, that's a new one. Oh wait, I see. http://www.kandkaudio.com/maxxed-out-phono-stage/ Turns out all the buttons and switches are exactly what they say they are: The to... 
As much as I try, I just don't get it........
This is crazy broad strokes, but there's a progression audiophiles tend to go through en route to becoming a good listener/evaluator.  We start off being able to notice tone, frequency, and volume. When you hear people talk about cables being tone... 
How much lead and silica sand in speaker stands?
What?!?!?! What are you looking at? Filled with pure lead, sure, you got a point. But then they would be so massive you need a forklift. So how ... wait, I know this is asking A LOT ... but how about some common sense? Two bags of sand, $4 a bag (... 
How much lead and silica sand in speaker stands?
When I see how a simple audio question turns into a virtue signaling contest I fear for our future. I really do.  There's two things you're trying to do here. One is add mass so the stand doesn't rock as easily. This improves dynamics and bass ext... 
cable purchase
My advice: don't buy based on price, or discounts. Find the right component first, then figure out how to get it.   The way to find the right component is to first know what you want in terms of sound quality, then to read reviews paying attention... 
Vinyl Accessories - Skip It or Buy It!
The sweeper is really more for anti-static than dust. People who have them notice a noise improvement that seems to be based more on eliminating static than dust. Mike has one, or something like it, and loves it.  RCM, people think they're getting... 
As much as I try, I just don't get it........
Bear in mind these guys all have a little bit different audience. The vast majority range in terms of knowledge and experience from utter noobs to advanced novice or maybe intermediate level. Even the ones who do know a lot, that is their audience...

Starting at the line with "C-H: CCCC(=O)c1[c]ccc(N)c", write out the rest of the lines further on.

Bond strengths, calculated (gas phase, 298.15 K, from a machine-learned potential, ±0.6 kcal/mol)

**CCCC(=O)c1cccc(C(N)=O)c1**

bond: radicals formed | bond dissociation enthalpy (kcal/mol)
C-C: methyl radical, [CH3] + [CH2]CC(=O)c1cccc(C(N)=O)c1 | 89.7
C-C: ethyl radical, [CH2]C + [CH2]C(=O)c1cccc(C(N)=O)c1 | 83.7
C-C: [CH2]CC + NC(=O)c1cccc([C]=O)c1 | 85.0
C-C: CCC[C]=O + NC(=O)c1c[c]ccc1 | 98.4
C-C: CCCC(=O)c1c[c]ccc1 + N[C]=O | 100.8
C-N: CCCC(=O)c1cccc([C]=O)c1 + amino radical, [NH2] | 98.6
C-H: [CH2]CCC(=O)c1cccc(C(N)=O)c1 + hydrogen atom, [H] | 101.5
C-H: C[CH]CC(=O)c1cccc(C(N)=O)c1 + hydrogen atom, [H] | 98.8
C-H: CC[CH]C(=O)c1cccc(C(N)=O)c1 + hydrogen atom, [H] | 92.0
C-H: CCCC(=O)c1[c]ccc(C(N)=O)c1 + hydrogen atom, [H] | 112.0
C-H: CCCC(=O)c1c[c]cc(C(N)=O)c1 + hydrogen atom, [H] | 113.0
C-H: CCCC(=O)c1cc[c]c(C(N)=O)c1 + hydrogen atom, [H] | 111.1
N-H: CCCC(=O)c1cccc(C([NH])=O)c1 + hydrogen atom, [H] | 110.8
C-H: CCCC(=O)c1[c]c(C(N)=O)ccc1 + hydrogen atom, [H] | 110.6

**CCCC(=O)c1cccc(CC)c1**

C-C: methyl radical, [CH3] + [CH2]CC(=O)c1cccc(CC)c1 | 89.5
C-C: ethyl radical, [CH2]C + [CH2]C(=O)c1cccc(CC)c1 | 83.7
C-C: [CH2]CC + CCc1cccc([C]=O)c1 | 84.2
C-C: CCC[C]=O + CCc1c[c]ccc1 | 97.9
C-C: CCCC(=O)c1c[c]ccc1 + ethyl radical, [CH2]C | 102.4
C-C: [CH2]c1cccc(C(=O)CCC)c1 + methyl radical, [CH3] | 77.8
C-H: [CH2]CCC(=O)c1cccc(CC)c1 + hydrogen atom, [H] | 101.4
C-H: C[CH]CC(=O)c1cccc(CC)c1 + hydrogen atom, [H] | 98.9
C-H: CC[CH]C(=O)c1cccc(CC)c1 + hydrogen atom, [H] | 92.1
C-H: CCCC(=O)c1[c]ccc(CC)c1 + hydrogen atom, [H] | 112.0
C-H: CCCC(=O)c1c[c]cc(CC)c1 + hydrogen atom, [H] | 112.6
C-H: CCCC(=O)c1cc[c]c(CC)c1 + hydrogen atom, [H] | 112.6
C-H: C[CH]c1cccc(C(=O)CCC)c1 + hydrogen atom, [H] | 87.7
C-H: [CH2]Cc1cccc(C(=O)CCC)c1 + hydrogen atom, [H] | 101.7
C-H: CCCC(=O)c1[c]c(CC)ccc1 + hydrogen atom, [H] | 111.6

**CCCC(=O)c1cccc(CN)c1**

C-C: methyl radical, [CH3] + [CH2]CC(=O)c1cccc(CN)c1 | 89.5
C-C: ethyl radical, [CH2]C + [CH2]C(=O)c1cccc(CN)c1 | 83.7
C-C: [CH2]CC + NCc1cccc([C]=O)c1 | 84.2
C-C: CCC[C]=O + NCc1c[c]ccc1 | 98.1
C-C: CCCC(=O)c1c[c]ccc1 + [CH2]N | 95.5
C-N: [CH2]c1cccc(C(=O)CCC)c1 + amino radical, [NH2] | 73.5
C-H: [CH2]CCC(=O)c1cccc(CN)c1 + hydrogen atom, [H] | 101.4
C-H: C[CH]CC(=O)c1cccc(CN)c1 + hydrogen atom, [H] | 99.1
C-H: CC[CH]C(=O)c1cccc(CN)c1 + hydrogen atom, [H] | 92.1
C-H: CCCC(=O)c1[c]ccc(CN)c1 + hydrogen atom, [H] | 111.9
C-H: CCCC(=O)c1c[c]cc(CN)c1 + hydrogen atom, [H] | 112.5
C-H: CCCC(=O)c1cc[c]c(CN)c1 + hydrogen atom, [H] | 112.6
C-H: CCCC(=O)c1cccc([CH]N)c1 + hydrogen atom, [H] | 80.3
N-H: CCCC(=O)c1cccc(C[NH])c1 + hydrogen atom, [H] | 100.0
C-H: CCCC(=O)c1[c]c(CN)ccc1 + hydrogen atom, [H] | 111.8

**CCCC(=O)c1cccc(N)c1**

C-C: methyl radical, [CH3] + [CH2]CC(=O)c1cccc(N)c1 | 89.5
C-C: ethyl radical, [CH2]C + [CH2]C(=O)c1cccc(N)c1 | 83.6
C-C: [CH2]CC + Nc1cccc([C]=O)c1 | 84.3
C-C: CCC[C]=O + Nc1c[c]ccc1 | 98.1
C-N: CCCC(=O)c1c[c]ccc1 + amino radical, [NH2] | 104.5
C-H: [CH2]CCC(=O)c1cccc(N)c1 + hydrogen atom, [H] | 101.8
C-H: C[CH]CC(=O)c1cccc(N)c1 + hydrogen atom, [H] | 98.7
C-H: CC[CH]C(=O)c1cccc(N)c1 + hydrogen atom, [H] | 92.1
C-H: CCCC(=O)c1[c]ccc(N)c1 + hydrogen atom, [H] | 112.8
C-H: CCCC(=O)c1c[c]cc(N)c1 + hydrogen atom, [H] | 112.6
C-H: CCCC(=O)c1cc[c]c(N)c1 + hydrogen atom, [H] | 113.3
N-H: CCCC(=O)c1cccc([NH])c1 + hydrogen atom, [H] | 91.6
C-H: CCCC(=O)c1[c]c(N)ccc1 + hydrogen atom, [H] | 112.8

C-H: CCCC(=O)c1[c]ccc(N)c1 + hydrogen atom, [H] | 112.8
C-H: CCCC(=O)c1c[c]cc(N)c1 + hydrogen atom, [H] | 112.6
C-H: CCCC(=O)c1cc[c]c(N)c1 + hydrogen atom, [H] | 113.3
N-H: CCCC(=O)c1cccc([NH])c1 + hydrogen atom, [H] | 91.6
C-H: CCCC(=O)c1[c]c(N)ccc1 + hydrogen atom, [H] | 112.8